# Task
Keep only the lines below with "atom".

# Data
Crystal structures (calculated, from a machine-learned potential, ±5 kJ/mol per atom)

SnH8C4I4
Space group P-42_1c (No. 114), 34 atoms in the conventional cell
Cell: a = 9.256 Å, c = 7.228 Å
Sn ×2 at 0.5000 0.5000 0.0000; neighbours 4 C at 2.14 Å, 4 I at 3.53 Å
H ×8 at 0.2588 0.6559 0.9113; neighbours 1 C at 1.09 Å
H ×8 at 0.2962 0.5327 0.7272; neighbours 1 C at 1.09 Å
C ×8 at 0.3431 0.6053 0.8291; neighbours 2 H at 1.09 Å, 1 Sn at 2.14 Å, 1 I at 2.15 Å
I ×8 at 0.4400 0.7779 0.6746; neighbours 1 C at 2.15 Å, 1 Sn at 3.53 Å
Volume 309.6 Å³ per formula unit, formation energy 88 kJ/mol

---

Ni5O11
Space group P1 (No. 1), 16 atoms in the conventional cell
Cell: a = 4.862 Å, b = 5.615 Å, c = 7.427 Å, α = 101.30 °, β = 109.11 °, γ = 98.20 °
Ni ×1 at 0.8004 0.0048 0.6070; neighbours 6 O at 1.86–1.94 Å
Ni ×1 at 0.6119 0.0030 0.2071; neighbours 6 O at 1.86 Å
Ni ×1 at 0.4132 0.0030 0.8113; neighbours 6 O at 1.86–1.95 Å
Ni ×1 at 0.2082 0.0017 0.4018; neighbours 6 O at 1.86–1.95 Å
Ni ×1 at 0.0120 0.0040 0.0069; neighbours 6 O at 1.86 Å
O ×1 at 0.4201 0.8291 0.5707; neighbours 3 Ni at 1.87 Å
O ×1 at 0.2307 0.8240 0.1650; neighbours 3 Ni at 1.87–1.89 Å
O ×1 at 0.0285 0.8330 0.7702; neighbours 3 Ni at 1.86 Å
O ×1 at 0.8304 0.8312 0.3733; neighbours 3 Ni at 1.87 Å
O ×1 at 0.6371 0.8254 0.9755; neighbours 3 Ni at 1.86–1.89 Å
O ×1 at 0.9916 0.1789 0.2424; neighbours 3 Ni at 1.86–1.87 Å
O ×1 at 0.7882 0.1794 0.8444; neighbours 3 Ni at 1.86–1.88 Å
O ×1 at 0.5860 0.1786 0.4412; neighbours 3 Ni at 1.86–1.88 Å
O ×1 at 0.3932 0.1793 0.0440; neighbours 3 Ni at 1.86–1.88 Å
O ×1 at 0.1913 0.1927 0.6453; neighbours 1 O at 1.28 Å, 3 Ni at 1.94 Å
O ×1 at 0.2571 0.4317 0.6938; neighbours 1 O at 1.28 Å
Volume 183.1 Å³ per formula unit, formation energy -986 kJ/mol

# Answer
Crystal structures (calculated, from a machine-learned potential, ±5 kJ/mol per atom)
Space group P-42_1c (No. 114), 34 atoms in the conventional cell
Space group P1 (No. 1), 16 atoms in the conventional cell